Big Bear News – Lucerne Valley, CA – On Thursday, May 13, 2021, starting at 7:30 a.m., investigators from the San Bernardino County Sheriff’s Department – Marijuana Enforcement Team (MET), personnel from the County Agricultural and Weights and Measures Department, and County Code Enforcement inspected an outdoor cultivation site in Lucerne Valley. MET personnel had received numerous complaints about the location, and through investigation, the site was alleging itself to be a hemp cultivation. Personnel from the County Agricultural Department confirmed the site had never been issued a county permit to cultivate hemp and submitted a dubious application for a nursery stock license to the California Department of Food and Agriculture. The 40-acre site consisted of 199 greenhouses and had approximately 25 travel trailers onsite, with workers living in them. Most of the trailers were dumping sewage into large plastic containers buried in the ground nearby.
The investigation revealed the site was not in compliance with the 2018 Farm Bill, nor San Bernardino County ordinances reference the cultivation of hemp. The site failed to comply with a previous order to abate the cultivation, which had been issued by personnel from the County Agricultural and Weights and Measures Department. Ag Department personnel conducted field tests of the plants at the location and discovered their THC content was at levels that would eliminate their status as hemp under any conditions. A total of 76,118 plants were destroyed in place by Ag Department personnel.
=====
# Mg14VMn polymorphs (computed, from a machine-learned potential, ±7 meV/atom)

1) Amm2, 343.0 Å³ per formula unit, energy above the lowest 0 meV/atom; a = 10.089 Å, b = 6.231 Å, c = 10.911 Å
   Mg: 8 to 12 Mg at 3.04–3.21 Å, 0 to 2 V at 3.01–3.17 Å, 0 to 2 Mn at 3.01–3.15 Å
   Mn: 10 Mg at 3.01–3.15 Å, 2 V at 3.12 Å
   V: 10 Mg at 3.01–3.17 Å, 2 Mn at 3.12 Å

2) P-6m2, 344.1 Å³ per formula unit, energy above the lowest 5 meV/atom; a = 6.289 Å, c = 10.047 Å
   Mg: 10 to 12 Mg at 3.05–3.24 Å, 0 to 2 Mn at 3.08–3.14 Å, 0 to 2 V at 3.05–3.14 Å
   Mn: 12 Mg at 3.08–3.14 Å
   V: 12 Mg at 3.05–3.14 Å

* * *

# Mg14VMo polymorphs (±2 kcal/mol)

A) P-6m2, 334.7 Å³ per formula unit, relative energy 13.8 kcal/mol
   Mg: 10 to 12 Mg at 2.96–3.28 Å, 0 to 2 V at 3.06–3.12 Å, 0 to 2 Mo at 2.97–3.12 Å
   V: 12 Mg at 3.06–3.12 Å
   Mo: 12 Mg at 2.97–3.12 Å
B) Pm, 341.0 Å³ per formula unit, relative energy 0.0 kcal/mol
   Mg: 8 to 12 Mg at 2.94–3.36 Å, 0 to 2 V at 2.88–3.39 Å, 0 to 2 Mo at 2.89–3.34 Å
   V: 1 Mo at 2.14 Å, 10 Mg at 2.88–3.39 Å
   Mo: 1 V at 2.14 Å, 10 Mg at 2.89–3.34 Å

* * *

# Mg14VNi polymorphs (±10 kJ/mol)

1) Amm2, 333.0 Å³ per formula unit, relative energy 0.0 kJ/mol
   Mg: 8 to 12 Mg at 2.96–3.27 Å, 0 to 2 Ni at 2.87–3.23 Å, 0 to 2 V at 2.88–3.20 Å
   V: 10 Mg at 2.88–3.20 Å, 2 Ni at 3.14 Å
   Ni: 10 Mg at 2.87–3.23 Å, 2 V at 3.14 Å
2) P-6m2, 330.9 Å³ per formula unit, relative energy 3.0 kJ/mol
   Mg: 10 to 12 Mg at 2.96–3.26 Å, 0 to 2 Ni at 2.94–3.11 Å, 0 to 2 V at 3.07–3.11 Å
   V: 12 Mg at 3.07–3.11 Å
   Ni: 12 Mg at 2.94–3.11 Å
=====
(end of the data)
The Sheriff’s Gangs/Narcotics Division will continue to enforce California’s cannabis laws and the San Bernardino County’s ordinance regarding cannabis cultivation and distribution and assist partnering agencies with illicit hemp cultivations. Persons found guilty of violating the state law and county ordinance are subject to fines, prosecution, and seizure of property.
Property owners who are growing marijuana or are aware their tenants are growing marijuana on their properties violate the state law, and local ordinances may also be subject to civil or criminal sanctions. Property owners are encouraged to contact their local law enforcement or code compliance agency to confirm if cultivating cannabis is prohibited or allowed under specific regulations.
Anyone with information regarding this investigation or is urged to contact the Sheriff’s Gangs/Narcotics Division at (909)387-8400 or NARC-MET@sbcsd.org. Callers wishing to remain anonymous are urged to call the We-tip Hotline at 1-800-78-CRIME (27463), or you may leave the information on the We-Tip Hotline at www.wetip.com.